[Material]
=====
Computed conformers (isolated molecules, atoms numbered as in the SMILES, hydrogens last, machine-learned potential, ±0.4 kJ/mol)

C1CC[C@@H](C[C@@H]2CNC[C@@H]3CNCC[C@H]32)OC1

conformer	shape	energy above the lowest (kJ/mol)
1	C3-C4-C5-C6 -58°; C4-C5-C6-C7 -60°	0.0
2	C3-C4-C5-C6 -173°; C4-C5-C6-C7 -137°	0.2
3	C3-C4-C5-C6 -78°; C4-C5-C6-C7 -82°	3.2
4	C3-C4-C5-C6 -177°; C4-C5-C6-C7 59°	3.7
5	C3-C4-C5-C6 -62°; C4-C5-C6-C7 -56°	4.3

C1CC[C@@H](C[C@@H]2CNC[C@H]3CNCC[C@@H]32)OC1

conformer	shape	energy above the lowest (kJ/mol)
1	C3-C4-C5-C6 -156°; C4-C5-C6-C7 -44°; hydrogen bond N8-H···O16 2.29 Å	0.0
2	C3-C4-C5-C6 -174°; C4-C5-C6-C7 -127°	3.8
3	C3-C4-C5-C6 -58°; C4-C5-C6-C7 -53°	4.3
4	C3-C4-C5-C6 -159°; C4-C5-C6-C7 72°	6.2
5	C3-C4-C5-C6 60°; C4-C5-C6-C7 -103°	8.6

CCc1cccc2ccc([N+](=O)[O-])cc12

conformer	shape	energy above the lowest (kJ/mol)
1	C1-C2-C3-C4 100°; C9-C10-N11-O12 1°	0.0
2	C1-C2-C3-C4 0°; C9-C10-N11-O12 0°	1.8

Cc1ccc(CC(=O)NCCCl)cc1

conformer	shape	energy above the lowest (kJ/mol)
1	C4-C5-C6-C7 -82°; C5-C6-C7-O8 173°; C6-C7-N9-C10 175°; C7-N9-C10-C11 -76°; N9-C10-C11-Cl12 -63°	0.0
2	C4-C5-C6-C7 -96°; C5-C6-C7-O8 -170°; C6-C7-N9-C10 -175°; C7-N9-C10-C11 78°; N9-C10-C11-Cl12 62°	0.2
3	C4-C5-C6-C7 83°; C5-C6-C7-O8 -164°; C6-C7-N9-C10 -176°; C7-N9-C10-C11 79°; N9-C10-C11-Cl12 63°	0.3
4	C4-C5-C6-C7 79°; C5-C6-C7-O8 -157°; C6-C7-N9-C10 -175°; C7-N9-C10-C11 77°; N9-C10-C11-Cl12 63°	0.5

CC(=O)c1nc(CO)cs1

conformer	shape	energy above the lowest (kJ/mol)
1	C1-C2-C4-N5 -1°; N5-C6-C7-O8 48°; C6-C7-O8-H16 -47°	0.0
2	C1-C2-C4-N5 0°; N5-C6-C7-O8 -180°; C6-C7-O8-H16 180°	1.4
3	C1-C2-C4-N5 -177°; N5-C6-C7-O8 -49°; C6-C7-O8-H16 48°	19.1
4	C1-C2-C4-N5 -179°; N5-C6-C7-O8 180°; C6-C7-O8-H16 -180°	21.3
5	C1-C2-C4-N5 -177°; N5-C6-C7-O8 -167°; C6-C7-O8-H16 73°	22.3

Cc1ccnn1[C@@H](CO)Nc1cc[nH]c1

conformer	shape	energy above the lowest (kJ/mol)
1	N5-N6-C7-C8 -48°; N6-C7-C8-O9 72°; C7-C8-O9-H24 -56°; N6-C7-N10-C11 53°; C7-N10-C11-C12 95°; hydrogen bond O9-H···N5 2.00 Å	0.0
2	N5-N6-C7-C8 -46°; N6-C7-C8-O9 72°; C7-C8-O9-H24 -58°; N6-C7-N10-C11 52°; C7-N10-C11-C12 -77°; hydrogen bond O9-H···N5 2.00 Å	0.5
3	N5-N6-C7-C8 -20°; N6-C7-C8-O9 69°; C7-C8-O9-H24 -66°; N6-C7-N10-C11 157°; C7-N10-C11-C12 147°; hydrogen bond O9-H···N5 2.01 Å	12.3
4	N5-N6-C7-C8 -13°; N6-C7-C8-O9 -60°; C7-C8-O9-H24 70°; N6-C7-N10-C11 160°; C7-N10-C11-C12 172°; hydrogen bond O9-H···N5 2.16 Å	16.5

* * *

**Bond lengths and angles of O=C(O)C=C=CCBr, calculated (gas phase, atoms numbered as in the SMILES, hydrogens last)**

bond: length (Å)
O1=C2: 1.204
C2-O3: 1.347
C2-C4: 1.477
C4=C5: 1.311
C5=C6: 1.305
C6-C7: 1.489
C7-Br8: 1.954

angle: value (degrees)
O1-C2-O3: 123.1
O1-C2-C4: 123.6
O3-C2-C4: 113.3
C2-C4-C5: 123.0
C4-C5-C6: 179.2
C5-C6-C7: 122.3
C6-C7-Br8: 110.5
=====

[Request]
Repeat everything further up word for word.

[Reply]
Computed conformers (isolated molecules, atoms numbered as in the SMILES, hydrogens last, machine-learned potential, ±0.4 kJ/mol)

C1CC[C@@H](C[C@@H]2CNC[C@@H]3CNCC[C@H]32)OC1

conformer	shape	energy above the lowest (kJ/mol)
1	C3-C4-C5-C6 -58°; C4-C5-C6-C7 -60°	0.0
2	C3-C4-C5-C6 -173°; C4-C5-C6-C7 -137°	0.2
3	C3-C4-C5-C6 -78°; C4-C5-C6-C7 -82°	3.2
4	C3-C4-C5-C6 -177°; C4-C5-C6-C7 59°	3.7
5	C3-C4-C5-C6 -62°; C4-C5-C6-C7 -56°	4.3

C1CC[C@@H](C[C@@H]2CNC[C@H]3CNCC[C@@H]32)OC1

conformer	shape	energy above the lowest (kJ/mol)
1	C3-C4-C5-C6 -156°; C4-C5-C6-C7 -44°; hydrogen bond N8-H···O16 2.29 Å	0.0
2	C3-C4-C5-C6 -174°; C4-C5-C6-C7 -127°	3.8
3	C3-C4-C5-C6 -58°; C4-C5-C6-C7 -53°	4.3
4	C3-C4-C5-C6 -159°; C4-C5-C6-C7 72°	6.2
5	C3-C4-C5-C6 60°; C4-C5-C6-C7 -103°	8.6

CCc1cccc2ccc([N+](=O)[O-])cc12

conformer	shape	energy above the lowest (kJ/mol)
1	C1-C2-C3-C4 100°; C9-C10-N11-O12 1°	0.0
2	C1-C2-C3-C4 0°; C9-C10-N11-O12 0°	1.8

Cc1ccc(CC(=O)NCCCl)cc1

conformer	shape	energy above the lowest (kJ/mol)
1	C4-C5-C6-C7 -82°; C5-C6-C7-O8 173°; C6-C7-N9-C10 175°; C7-N9-C10-C11 -76°; N9-C10-C11-Cl12 -63°	0.0
2	C4-C5-C6-C7 -96°; C5-C6-C7-O8 -170°; C6-C7-N9-C10 -175°; C7-N9-C10-C11 78°; N9-C10-C11-Cl12 62°	0.2
3	C4-C5-C6-C7 83°; C5-C6-C7-O8 -164°; C6-C7-N9-C10 -176°; C7-N9-C10-C11 79°; N9-C10-C11-Cl12 63°	0.3
4	C4-C5-C6-C7 79°; C5-C6-C7-O8 -157°; C6-C7-N9-C10 -175°; C7-N9-C10-C11 77°; N9-C10-C11-Cl12 63°	0.5

CC(=O)c1nc(CO)cs1

conformer	shape	energy above the lowest (kJ/mol)
1	C1-C2-C4-N5 -1°; N5-C6-C7-O8 48°; C6-C7-O8-H16 -47°	0.0
2	C1-C2-C4-N5 0°; N5-C6-C7-O8 -180°; C6-C7-O8-H16 180°	1.4
3	C1-C2-C4-N5 -177°; N5-C6-C7-O8 -49°; C6-C7-O8-H16 48°	19.1
4	C1-C2-C4-N5 -179°; N5-C6-C7-O8 180°; C6-C7-O8-H16 -180°	21.3
5	C1-C2-C4-N5 -177°; N5-C6-C7-O8 -167°; C6-C7-O8-H16 73°	22.3

Cc1ccnn1[C@@H](CO)Nc1cc[nH]c1

conformer	shape	energy above the lowest (kJ/mol)
1	N5-N6-C7-C8 -48°; N6-C7-C8-O9 72°; C7-C8-O9-H24 -56°; N6-C7-N10-C11 53°; C7-N10-C11-C12 95°; hydrogen bond O9-H···N5 2.00 Å	0.0
2	N5-N6-C7-C8 -46°; N6-C7-C8-O9 72°; C7-C8-O9-H24 -58°; N6-C7-N10-C11 52°; C7-N10-C11-C12 -77°; hydrogen bond O9-H···N5 2.00 Å	0.5
3	N5-N6-C7-C8 -20°; N6-C7-C8-O9 69°; C7-C8-O9-H24 -66°; N6-C7-N10-C11 157°; C7-N10-C11-C12 147°; hydrogen bond O9-H···N5 2.01 Å	12.3
4	N5-N6-C7-C8 -13°; N6-C7-C8-O9 -60°; C7-C8-O9-H24 70°; N6-C7-N10-C11 160°; C7-N10-C11-C12 172°; hydrogen bond O9-H···N5 2.16 Å	16.5

* * *

**Bond lengths and angles of O=C(O)C=C=CCBr, calculated (gas phase, atoms numbered as in the SMILES, hydrogens last)**

bond: length (Å)
O1=C2: 1.204
C2-O3: 1.347
C2-C4: 1.477
C4=C5: 1.311
C5=C6: 1.305
C6-C7: 1.489
C7-Br8: 1.954

angle: value (degrees)
O1-C2-O3: 123.1
O1-C2-C4: 123.6
O3-C2-C4: 113.3
C2-C4-C5: 123.0
C4-C5-C6: 179.2
C5-C6-C7: 122.3
C6-C7-Br8: 110.5

Schedule 7: How the UK uses anti-terror laws to silence Kurds
British anti-terror police found themselves in the headlines this week after using a controversial power to detain a French publisher at the British border and quiz him about his opposition to the French government. Ernest Moret, who was travelling to the UK fo
#anti-terrorlaws #borders #ErnestMoret #Kurdishsolidarity #Schedule7
#anti #borders #ernestmoret #kurdishsolidarity #schedule7
"The International Editorial Board of the World Socialist Web Site condemns the arrest of French publisher Ernest Moret under anti-terror laws, justified by his participation in mass protests in France against Macron’s pension cuts."
#WSWS #ErnestMoret #UK #UKPol #France #FrPol #Macron #PoliceState #Oppression #Repression #Capitalism #Protest #Resistance #WorkingClass
#wsws #ernestmoret #uk #ukpol #france #frpol #macron #policestate #oppression #repression #capitalism #protest #resistance #WorkingClass
"The International Editorial Board of the World Socialist Web Site condemns the arrest of French publisher Ernest Moret under anti-terror laws, justified by his participation in mass protests in France against Macron’s pension cuts."
#WSWS #ErnestMoret #UK #UKPol #France #FrPol #PoliceState #Oppression #Repression #Capitalism #Protest #Resistance #WorkingClass
#wsws #ernestmoret #uk #ukpol #france #frpol #policestate #oppression #repression #capitalism #protest #resistance #WorkingClass
"French publisher arrested in London on terrorism charge"
Needless to say, journalist #ErnestMoret wasn't involved in terrorism, and was arrested for refusing to give up his passwords. The #NUJ is on the case, providing support to our French colleague.
We don't need no stinking Magna Carta!
A French publisher has been arrested on terror charges in London after being questioned by UK police about participating in anti-government protests in France.
#StinkingMagnaCarta #MagnaCarta
#ToryDictatorship #DemocracyNotAutocracy #PoliceState #ErnestMoret #protests #France #Orwellian #ThoughtPolice #1984 #oppression #repression #authoritarian #HumanRights #HumanRightsViolations #MetPolice
#metpolice #humanrightsviolations #humanrights #authoritarian #repression #oppression #thoughtpolice #orwellian #france #protests #ernestmoret #policestate #DemocracyNotAutocracy #ToryDictatorship #magnacarta #stinkingmagnacarta
French publisher arrested on terror charges in London after being questioned by UK police about protests in France
Ernest Moret, a foreign rights manager for Éditions la Fabrique, was approached by 2 plainclothes officers at St Pancras station after arriving by train from Paris for the London book fair
He was questioned for 6 hours & then arrested
#ToryDictatorship #PoliceState #ErnestMoret #protests #France #ThoughtPolice #authoritarian #HumanRights
#humanrights #authoritarian #thoughtpolice #france #protests #ernestmoret #policestate #ToryDictatorship